Material.
'''
## Crystal structures (calculated, machine-learned potential, ±0.05 eV per atom)

CePS4
Space group I4_1/acd (No. 142), 96 atoms in the conventional cell, origin choice 2
Cell: a = 10.881 Å, c = 19.328 Å
Ce ×8 at 0.5000 0.7500 0.6250; neighbours 8 S at 2.94–2.99 Å
Ce ×8 at 0.5000 0.2500 0.6250; neighbours 8 S at 2.90–3.05 Å
P ×16 at 0.2500 0.2868 0.0000; neighbours 4 S at 2.03 Å
S ×32 at 0.9071 0.3882 0.5019; neighbours 1 P at 2.04 Å, 2 Ce at 2.99–3.05 Å
S ×32 at 0.7519 0.6797 0.5863; neighbours 1 P at 2.03 Å, 2 Ce at 2.90–2.94 Å
Volume 143.0 Å³ per formula unit, formation energy -7.78 eV per formula unit
Same arrangement of atoms: NpPS4, YPS4, HoPS4, GdPS4

---

Li2PrPb
Space group Fm-3m (No. 225), 16 atoms in the conventional cell
Cell: a = 6.899 Å
Li ×8 at 0.2500 0.2500 0.2500; neighbours 4 Pb at 2.99 Å, 4 Pr at 2.99 Å
Pr ×4 at 0.0000 0.0000 0.0000; neighbours 8 Li at 2.99 Å, 6 Pb at 3.45 Å, 12 Pr at 4.88 Å
Pb ×4 at 0.5000 0.5000 0.5000; neighbours 8 Li at 2.99 Å, 6 Pr at 3.45 Å
Volume 82.1 Å³ per formula unit, formation energy -1.78 eV per formula unit
Same arrangement of atoms: Li2LaSn, CaLaCu2

---

CuGa2Cl8
Space group P2_1/c (No. 14), 22 atoms in the conventional cell
Cell: a = 6.361 Å, b = 7.351 Å, c = 12.041 Å, β = 93.08 °
Ga ×4 at 0.8093 0.2342 0.8110; neighbours 4 Cl at 2.11–2.25 Å
Cu ×2 at 0.0000 0.0000 0.5000; neighbours 6 Cl at 2.30–2.83 Å
Cl ×4 at 0.3554 0.9969 0.1363; neighbours 1 Ga at 2.11 Å
Cl ×4 at 0.8701 0.7340 0.1035; neighbours 1 Ga at 2.25 Å, 1 Cu at 2.30 Å
Cl ×4 at 0.3064 0.9910 0.6113; neighbours 1 Ga at 2.25 Å, 1 Cu at 2.31 Å
Cl ×4 at 0.1691 0.7730 0.8647; neighbours 1 Ga at 2.15 Å, 1 Cu at 2.83 Å
Volume 281.1 Å³ per formula unit, formation energy -13.26 eV per formula unit

* * *

Crystal structures (calculated, ±0.05 eV per atom)

MgTi3
Space group I4/mmm (No. 139), 8 atoms in the conventional cell
Cell: a = 4.126 Å, c = 8.528 Å
Mg ×2; neighbours 12 Ti at 2.92–2.97 Å
Ti ×2; neighbours 4 Mg at 2.92 Å, 8 Ti at 2.97 Å
Ti ×4; neighbours 8 Ti at 2.92–2.97 Å, 4 Mg at 2.97 Å
Volume 72.6 Å³ per formula unit, formation energy 0.62 eV per formula unit
Same arrangement of atoms: VPt3, Sn3Bi, Tb3Ho, MgAl3

---

K3NaFeCl6
Space group R-3m (No. 166), 33 atoms in the conventional cell
Cell: a = 12.573 Å, c = 6.778 Å
K ×9; neighbours 6 Cl at 3.06–3.17 Å
Na ×3; neighbours 6 Cl at 2.78 Å
Fe ×3; neighbours 6 Cl at 2.50 Å
Cl ×18; neighbours 1 Fe at 2.50 Å, 1 Na at 2.78 Å, 3 K at 3.06–3.17 Å
Volume 309.3 Å³ per formula unit, formation energy -21.03 eV per formula unit

---

K6BiH3Cl8F4
Space group P6_3mc (No. 186), 44 atoms in the conventional cell
Cell: a = 9.027 Å, c = 14.277 Å
K ×6; neighbours 6 Cl at 3.02–3.22 Å
K ×6; neighbours 2 F at 2.66 Å, 6 Cl at 3.16–3.26 Å
Bi ×2; neighbours 6 Cl at 2.70 Å
H ×6; neighbours 1 F at 0.98 Å
Cl ×6; neighbours 1 Bi at 2.70 Å, 4 K at 3.22–3.26 Å
Cl ×6; neighbours 1 Bi at 2.70 Å, 4 K at 3.21–3.26 Å
Cl ×2; neighbours 6 K at 3.02–3.16 Å
Cl ×2; neighbours 6 K at 3.03–3.17 Å
F ×2
F ×6; neighbours 1 H at 0.98 Å, 2 K at 2.66 Å
Volume 503.8 Å³ per formula unit, formation energy -44.04 eV per formula unit

---

Zr2TaN3
Space group P-62m (No. 189), 6 atoms in the conventional cell
Cell: a = 5.360 Å, c = 3.016 Å
Zr ×2; neighbours 6 N at 2.25 Å
Ta ×1; neighbours 3 N at 2.04 Å
N ×3; neighbours 1 Ta at 2.04 Å, 4 Zr at 2.25 Å
Volume 75.0 Å³ per formula unit, formation energy -8.85 eV per formula unit
Same arrangement of atoms: Hf2TaN3, Mn2TaO3

---

Zn3P2O8
'''

Request.
How many lines before this contain "P6_3mc"?

Reply.
1